Soda "pop" tax

mexico?! haha… mexico is corupt as hell and the bandits run the place…you’d be better off drinkin out of a toilet here too!.. Go ahead move to mexico.

T-bone steak, cheese, eggs and Welch’s Grape —Biggie

OMG shut the fuck up u lil girl. dont act like ur fat.

diet has less to do with it than heridity does. i seen fat fucks eat salad and i see skinny fucks eat mcD’s every day. sure if ur destined to be fat eating bad isn;t gonna help but why should the rest of us pay for it. the fuckin do gooders need to stop fuckin with capitalism and places like Pizza hut and MCdonalds need to keep sellin the shit they sell and stop with the natural pizza and the fuckin wraps and salads… fuck that i’m goin to 5guys for a bag of grease.

Computed conformers (gas phase, atoms numbered as in the SMILES, hydrogens last, ±0.4 kJ/mol)

O=C(O)C[C@H](O)Cc1ccc([N+](=O)[O-])cc1:

conformer: shape | relative energy (kJ/mol)
1: O1-C2-O3-H17 1°; O1-C2-C4-C5 14°; C2-C4-C5-O6 -61°; C4-C5-O6-H21 59°; C4-C5-C7-C8 55°; hydrogen bond O6-H···O1 2.05 Å | 0.0
2: O1-C2-O3-H17 1°; O1-C2-C4-C5 8°; C2-C4-C5-O6 -61°; C4-C5-O6-H21 62°; C4-C5-C7-C8 -64°; hydrogen bond O6-H···O1 2.09 Å | 0.6
3: O1-C2-O3-H17 1°; O1-C2-C4-C5 11°; C2-C4-C5-O6 -61°; C4-C5-O6-H21 62°; C4-C5-C7-C8 -173°; hydrogen bond O6-H···O1 2.07 Å | 0.8
4: O1-C2-O3-H17 -2°; O1-C2-C4-C5 -23°; C2-C4-C5-O6 61°; C4-C5-O6-H21 -54°; C4-C5-C7-C8 -173°; hydrogen bond O6-H···O1 2.04 Å | 6.0
5: O1-C2-O3-H17 1°; O1-C2-C4-C5 6°; C2-C4-C5-O6 -168°; C4-C5-O6-H21 178°; C4-C5-C7-C8 -178° | 6.5

O=C(O)C[C@H](O)OC(F)(F)F:

1: O1-C2-O3-H12 0°; O1-C2-C4-C5 -33°; C2-C4-C5-O6 58°; C4-C5-O6-H16 -47°; C4-C5-O7-C8 -148°; hydrogen bond O6-H···O1 1.95 Å | 0.0
2: O1-C2-O3-H12 0°; O1-C2-C4-C5 -24°; C2-C4-C5-O6 -73°; C4-C5-O6-H16 166°; C4-C5-O7-C8 -153° | 6.4
3: O1-C2-O3-H12 1°; O1-C2-C4-C5 -137°; C2-C4-C5-O6 180°; C4-C5-O6-H16 174°; C4-C5-O7-C8 -154° | 9.2

O=C(O)C[C@H](O)c1ccncc1:

1: O1-C2-O3-H13 1°; O1-C2-C4-C5 10°; C2-C4-C5-O6 -62°; C4-C5-O6-H17 62°; C4-C5-C7-C8 -74°; hydrogen bond O6-H···O1 2.08 Å | 0.0
2: O1-C2-O3-H13 -1°; O1-C2-C4-C5 -29°; C2-C4-C5-O6 62°; C4-C5-O6-H17 -51°; C4-C5-C7-C8 118°; hydrogen bond O6-H···O1 2.00 Å | 4.1
3: O1-C2-O3-H13 -1°; O1-C2-C4-C5 -32°; C2-C4-C5-O6 62°; C4-C5-O6-H17 -50°; C4-C5-C7-C8 -65°; hydrogen bond O6-H···O1 1.99 Å | 4.1
4: O1-C2-O3-H13 1°; O1-C2-C4-C5 21°; C2-C4-C5-O6 -169°; C4-C5-O6-H17 -179°; C4-C5-C7-C8 -98° | 8.7

O=C(O)CC[C@H](O)CO:

1: O1-C2-O3-H10 0°; O1-C2-C4-C5 -6°; C2-C4-C5-C6 -86°; C4-C5-C6-O7 -176°; C5-C6-O7-H16 -83°; hydrogen bond O7-H···O9 2.27 Å; hydrogen bond O9-H···O1 1.98 Å | 0.0
2: O1-C2-O3-H10 0°; O1-C2-C4-C5 1°; C2-C4-C5-C6 -179°; C4-C5-C6-O7 -59°; C5-C6-O7-H16 -169°; hydrogen bond O7-H···O9 2.23 Å | 7.2

O=C(O)CC[C@H](O)c1ccc(Cl)cc1:

1: O1-C2-O3-H15 1°; O1-C2-C4-C5 1°; C2-C4-C5-C6 -83°; C4-C5-C6-O7 55°; C5-C6-O7-H21 28°; hydrogen bond O7-H···O1 2.01 Å | 0.0
2: O1-C2-O3-H15 0°; O1-C2-C4-C5 -5°; C2-C4-C5-C6 -71°; C4-C5-C6-O7 -62°; C5-C6-O7-H21 177° | 0.6
3: O1-C2-O3-H15 1°; O1-C2-C4-C5 13°; C2-C4-C5-C6 -69°; C4-C5-C6-O7 84°; C5-C6-O7-H21 -37°; hydrogen bond O7-H···O1 1.83 Å | 1.2
4: O1-C2-O3-H15 0°; O1-C2-C4-C5 -2°; C2-C4-C5-C6 64°; C4-C5-C6-O7 172°; C5-C6-O7-H21 175° | 3.5
5: O1-C2-O3-H15 0°; O1-C2-C4-C5 26°; C2-C4-C5-C6 85°; C4-C5-C6-O7 65°; C5-C6-O7-H21 -180° | 5.3

O=C[C@H](O)CC(=O)O:

1: O1-C2-C3-O4 156°; C2-C3-O4-H11 -68°; C2-C3-C5-C6 65°; C3-C5-C6-O7 10°; C5-C6-O8-H14 -179°; hydrogen bond O4-H···O7 2.07 Å | 0.0
2: O1-C2-C3-O4 159°; C2-C3-O4-H11 174°; C2-C3-C5-C6 -177°; C3-C5-C6-O7 -9°; C5-C6-O8-H14 179°; hydrogen bond O4-H···O7 2.14 Å | 1.8
3: O1-C2-C3-O4 -1°; C2-C3-O4-H11 3°; C2-C3-C5-C6 -70°; C3-C5-C6-O7 2°; C5-C6-O8-H14 180°; hydrogen bond O4-H···O1 2.02 Å | 2.1
4: O1-C2-C3-O4 147°; C2-C3-O4-H11 -70°; C2-C3-C5-C6 56°; C3-C5-C6-O7 -157°; C5-C6-O8-H14 180° | 12.6

kids are spoiled now. kids would rather fantasize about playing football through madden than go outside and get dirty. this is why there is an influx of foreigners in amrican professional sports…the american kids are too lazy. poor ghetto kids play a lot of madden too but they also go outside and run amuck through the ghetto while the white suburbian kids still sit inside. its also because we stress too much sportsmanship in youth sports ( everyone gets a trophy, we"re all winners) FUCK THAT SHIT… nothing was more important to me than gettin that big trophy in little league, that actaully meant you accomplished something. this nurture shit is for pansy ass hippies and i’m sick of it. i wish we could just break up into several countries, liberal wacks, drive by shooting animals, red necks that think the south will rise again and then everyone else that has a realativly good head on their shoulders that still believe in the same values that were good enough in the 50’s when this country was thriving.

everything kids do now is some fucked up fantasy world. cartoons, video games… fuck… people would rather play guitar on a video game than actually learn how to do it. if you grew up in the 80’s and early 90’s…you are it… the last somewhat normal generation to grow up in america. People have become so weak and feble minded in this country that the libs do whatever they want and it never stops.

you know what my great grandma gave me to play with when she watched me… a hammer, a board and jar of nails and it kept me occupied for HOURS… stop spoiling ur kids and dont wussify them. if they are hyperactive, BEAT THEM TILL THEY ARE NOT and then tell ur neighbor to mind their fuckin business. dont’ drug them and label them with some fictional disorder.

exit stage right